# Task
Write out the material further on again, unchanged.

# Data
/*
Relaxed crystal structures (calculated, from a machine-learned potential, ±0.05 eV/atom)

### RbCdN3
Space group Pm-3m (No. 221), 5 atoms in the conventional cell
Cell: a = 4.578 Å
Rb ×1 at 0.5000 0.5000 0.5000; neighbours 12 N at 3.24 Å
Cd ×1 at 0.0000 0.0000 0.0000; neighbours 6 N at 2.29 Å
N ×3 at 0.5000 0.0000 0.0000; neighbours 2 Cd at 2.29 Å, 4 Rb at 3.24 Å
Volume 95.9 Å³ per formula unit, formation energy 1.921 eV/atom
Same arrangement of atoms: CsTlF3, ThHfO3, CoPaO3, TbVO3

### CdSi7N10
Space group Pc (No. 7), 36 atoms in the conventional cell
Cell: a = 6.730 Å, b = 6.782 Å, c = 9.618 Å, β = 104.83 °
Cd ×2 at 0.9930 0.4698 0.7017; neighbours 4 N at 2.29–2.62 Å
Si ×2 at 0.5437 0.4806 0.8256; neighbours 4 N at 1.69–1.81 Å, 1 Si at 2.54 Å
Si ×2 at 0.3529 0.5228 0.0199; neighbours 4 N at 1.68–1.77 Å, 1 Si at 2.54 Å
Si ×2 at 0.1061 0.8996 0.0722; neighbours 4 N at 1.72–1.74 Å
Si ×2 at 0.6616 0.8655 0.9916; neighbours 4 N at 1.69–1.73 Å
Si ×2 at 0.8460 0.1159 0.8054; neighbours 4 N at 1.71–1.77 Å
Si ×2 at 0.2971 0.1180 0.8815; neighbours 4 N at 1.70–1.72 Å
Si ×2 at 0.4825 0.8691 0.6854; neighbours 4 N at 1.71 Å
N ×2 at 0.7498 0.3474 0.8122; neighbours 2 Si at 1.69–1.71 Å, 1 Cd at 2.32 Å
N ×2 at 0.5591 0.6359 0.9722; neighbours 3 Si at 1.69–1.75 Å
N ×2 at 0.3203 0.3698 0.8662; neighbours 3 Si at 1.72–1.81 Å, 1 Cd at 2.46 Å
N ×2 at 0.1499 0.6579 0.0360; neighbours 2 Si at 1.68–1.72 Å, 1 Cd at 2.29 Å
N ×2 at 0.2867 0.0063 0.7211; neighbours 3 Si at 1.70–1.74 Å
N ×2 at 0.4449 0.6198 0.6720; neighbours 3 Si at 1.71–1.74 Å
N ×2 at 0.8814 0.8934 0.1292; neighbours 3 Si at 1.72–1.77 Å, 1 Cd at 2.62 Å
N ×2 at 0.0757 0.0702 0.9326; neighbours 3 Si at 1.72–1.74 Å
N ×2 at 0.6968 0.9175 0.8233; neighbours 3 Si at 1.71–1.73 Å
N ×2 at 0.4947 0.0401 0.0211; neighbours 3 Si at 1.71 Å
Volume 212.2 Å³ per formula unit, formation energy -0.992 eV/atom

### CdSiN2
Space group Pna2_1 (No. 33), 16 atoms in the conventional cell
Cell: a = 5.367 Å, b = 6.677 Å, c = 5.226 Å
Cd ×4 at 0.5767 0.3762 0.9902; neighbours 4 N at 2.24–2.26 Å
Si ×4 at 0.5634 0.8752 0.9937; neighbours 4 N at 1.73–1.75 Å
N ×4 at 0.6233 0.3315 0.4162; neighbours 2 Si at 1.75 Å, 2 Cd at 2.26 Å
N ×4 at 0.5383 0.9185 0.3219; neighbours 2 Si at 1.73 Å, 2 Cd at 2.24–2.26 Å
Volume 46.8 Å³ per formula unit, formation energy -0.701 eV/atom

### CdSiN2
Space group Pbca (No. 61), 64 atoms in the conventional cell
Cell: a = 5.230 Å, b = 10.464 Å, c = 13.728 Å
Cd ×8 at 0.2254 0.9785 0.9386; neighbours 4 N at 2.21–2.37 Å, 1 Cd at 2.89 Å
Cd ×8 at 0.2947 0.2590 0.8114; neighbours 4 N at 2.22–2.51 Å, 1 Cd at 2.89 Å
Si ×8 at 0.1892 0.0226 0.6873; neighbours 4 N at 1.74–1.75 Å
Si ×8 at 0.2895 0.2775 0.5618; neighbours 4 N at 1.73–1.75 Å
N ×8 at 0.1270 0.4819 0.7879; neighbours 2 Si at 1.74 Å, 2 Cd at 2.21–2.51 Å
N ×8 at 0.1184 0.2677 0.9594; neighbours 2 Si at 1.73–1.75 Å, 2 Cd at 2.23–2.37 Å
N ×8 at 0.2107 0.4368 0.5857; neighbours 2 Si at 1.74 Å, 2 Cd at 2.21–2.35 Å
N ×8 at 0.2042 0.1868 0.6633; neighbours 2 Si at 1.74 Å, 2 Cd at 2.22–2.30 Å
Volume 47.0 Å³ per formula unit, formation energy -0.638 eV/atom


Relaxed crystal structure

### Cd5Si2N6
Space group P-1 (No. 2), 26 atoms in the conventional cell
Cell: a = 5.550 Å, b = 5.576 Å, c = 13.076 Å, α = 87.24 °, β = 89.30 °, γ = 62.25 °
Cd ×2 at 0.4976 0.5342 0.2281
Cd ×2 at 0.8405 0.3311 0.0065
Cd ×2 at 0.6771 0.1992 0.4768
Cd ×2 at 0.1928 0.1378 0.3074
Cd ×2 at 0.8767 0.8635 0.2161
Si ×2 at 0.9466 0.6269 0.4155
Si ×2 at 0.3995 0.0349 0.0867
*/

# Answer
Relaxed crystal structures (calculated, from a machine-learned potential, ±0.05 eV/atom)

### RbCdN3
Space group Pm-3m (No. 221), 5 atoms in the conventional cell
Cell: a = 4.578 Å
Rb ×1 at 0.5000 0.5000 0.5000; neighbours 12 N at 3.24 Å
Cd ×1 at 0.0000 0.0000 0.0000; neighbours 6 N at 2.29 Å
N ×3 at 0.5000 0.0000 0.0000; neighbours 2 Cd at 2.29 Å, 4 Rb at 3.24 Å
Volume 95.9 Å³ per formula unit, formation energy 1.921 eV/atom
Same arrangement of atoms: CsTlF3, ThHfO3, CoPaO3, TbVO3

### CdSi7N10
Space group Pc (No. 7), 36 atoms in the conventional cell
Cell: a = 6.730 Å, b = 6.782 Å, c = 9.618 Å, β = 104.83 °
Cd ×2 at 0.9930 0.4698 0.7017; neighbours 4 N at 2.29–2.62 Å
Si ×2 at 0.5437 0.4806 0.8256; neighbours 4 N at 1.69–1.81 Å, 1 Si at 2.54 Å
Si ×2 at 0.3529 0.5228 0.0199; neighbours 4 N at 1.68–1.77 Å, 1 Si at 2.54 Å
Si ×2 at 0.1061 0.8996 0.0722; neighbours 4 N at 1.72–1.74 Å
Si ×2 at 0.6616 0.8655 0.9916; neighbours 4 N at 1.69–1.73 Å
Si ×2 at 0.8460 0.1159 0.8054; neighbours 4 N at 1.71–1.77 Å
Si ×2 at 0.2971 0.1180 0.8815; neighbours 4 N at 1.70–1.72 Å
Si ×2 at 0.4825 0.8691 0.6854; neighbours 4 N at 1.71 Å
N ×2 at 0.7498 0.3474 0.8122; neighbours 2 Si at 1.69–1.71 Å, 1 Cd at 2.32 Å
N ×2 at 0.5591 0.6359 0.9722; neighbours 3 Si at 1.69–1.75 Å
N ×2 at 0.3203 0.3698 0.8662; neighbours 3 Si at 1.72–1.81 Å, 1 Cd at 2.46 Å
N ×2 at 0.1499 0.6579 0.0360; neighbours 2 Si at 1.68–1.72 Å, 1 Cd at 2.29 Å
N ×2 at 0.2867 0.0063 0.7211; neighbours 3 Si at 1.70–1.74 Å
N ×2 at 0.4449 0.6198 0.6720; neighbours 3 Si at 1.71–1.74 Å
N ×2 at 0.8814 0.8934 0.1292; neighbours 3 Si at 1.72–1.77 Å, 1 Cd at 2.62 Å
N ×2 at 0.0757 0.0702 0.9326; neighbours 3 Si at 1.72–1.74 Å
N ×2 at 0.6968 0.9175 0.8233; neighbours 3 Si at 1.71–1.73 Å
N ×2 at 0.4947 0.0401 0.0211; neighbours 3 Si at 1.71 Å
Volume 212.2 Å³ per formula unit, formation energy -0.992 eV/atom

### CdSiN2
Space group Pna2_1 (No. 33), 16 atoms in the conventional cell
Cell: a = 5.367 Å, b = 6.677 Å, c = 5.226 Å
Cd ×4 at 0.5767 0.3762 0.9902; neighbours 4 N at 2.24–2.26 Å
Si ×4 at 0.5634 0.8752 0.9937; neighbours 4 N at 1.73–1.75 Å
N ×4 at 0.6233 0.3315 0.4162; neighbours 2 Si at 1.75 Å, 2 Cd at 2.26 Å
N ×4 at 0.5383 0.9185 0.3219; neighbours 2 Si at 1.73 Å, 2 Cd at 2.24–2.26 Å
Volume 46.8 Å³ per formula unit, formation energy -0.701 eV/atom

### CdSiN2
Space group Pbca (No. 61), 64 atoms in the conventional cell
Cell: a = 5.230 Å, b = 10.464 Å, c = 13.728 Å
Cd ×8 at 0.2254 0.9785 0.9386; neighbours 4 N at 2.21–2.37 Å, 1 Cd at 2.89 Å
Cd ×8 at 0.2947 0.2590 0.8114; neighbours 4 N at 2.22–2.51 Å, 1 Cd at 2.89 Å
Si ×8 at 0.1892 0.0226 0.6873; neighbours 4 N at 1.74–1.75 Å
Si ×8 at 0.2895 0.2775 0.5618; neighbours 4 N at 1.73–1.75 Å
N ×8 at 0.1270 0.4819 0.7879; neighbours 2 Si at 1.74 Å, 2 Cd at 2.21–2.51 Å
N ×8 at 0.1184 0.2677 0.9594; neighbours 2 Si at 1.73–1.75 Å, 2 Cd at 2.23–2.37 Å
N ×8 at 0.2107 0.4368 0.5857; neighbours 2 Si at 1.74 Å, 2 Cd at 2.21–2.35 Å
N ×8 at 0.2042 0.1868 0.6633; neighbours 2 Si at 1.74 Å, 2 Cd at 2.22–2.30 Å
Volume 47.0 Å³ per formula unit, formation energy -0.638 eV/atom


Relaxed crystal structure

### Cd5Si2N6
Space group P-1 (No. 2), 26 atoms in the conventional cell
Cell: a = 5.550 Å, b = 5.576 Å, c = 13.076 Å, α = 87.24 °, β = 89.30 °, γ = 62.25 °
Cd ×2 at 0.4976 0.5342 0.2281
Cd ×2 at 0.8405 0.3311 0.0065
Cd ×2 at 0.6771 0.1992 0.4768
Cd ×2 at 0.1928 0.1378 0.3074
Cd ×2 at 0.8767 0.8635 0.2161
Si ×2 at 0.9466 0.6269 0.4155
Si ×2 at 0.3995 0.0349 0.0867